To consider the pathogenesis and growth of cavernous hemangioma, particularly within the crowded orbital apex, in decisions regarding surgical indications, timing, and technique.
A perspective based on analysis of the microanatomic relationships and growth potential of apical cavernous hemangiomas, with representative case studies illustrating management recommendations.
Analysis of microscopic findings in typical and vision-loss cases; review of tumor growth patterns as reported in observational and interventional studies; consideration of surgical approaches and reported functional outcomes.
An ongoing, local hemodynamic imbalance may drive the proliferation of a cavernous hemangioma. Extension into neighboring tissue induces a fibrous capsule, which is continually reconstituted as the lesion expands, and which may incorporate visually critical structures in the confines of the apex. The extent of this microanatomic intimacy is not detectable preoperatively. The tumor’s remaining growth potential at the time of diagnosis or following incomplete resection is not predictable.
Patients without significant vision deficits should be observed for progression. Those with significant deficits or signs of progression should be offered timely surgery, with recognition of the risks. The surgical approach should be individualized based on macroanatomic relationships. The decision to intervene should not be a commitment to complete resection at any cost; intraoperative recognition of “inoperable” attachments may dictate modifications in order to preserve vision.
The past few decades have witnessed major strides in the field of orbital surgery. Insights into the pathogenesis of orbital disease have refined surgical indications and objectives. Appreciation of anatomic relationships, aesthetically sensitive incisions and dissection paths, respectful tissue handling, and discrete hemostatic techniques have all enhanced effectiveness while reducing collateral damage. Arguably, the most significant development has been high-resolution imaging, which effectively transformed the orbitotomy from an exploratory adventure to a precisely planned, goal-directed mission.
Despite these advances, the management of small hemangiomas lodged deep in the orbital apex has remained a challenge. Some lesions, generally those found incidentally in asymptomatic patients scanned for unrelated reasons, remain unchanged in long-term follow-up. Others cause progressive functional deficits, and even minor incremental growth can have major impact in the densely packed region. In such cases, early intercession would seem to be clearly indicated. On the other hand, because of often tenacious attachments to fixed apical structures, even careful surgical removal can imperil vision. The surgeon and patient, therefore, are faced with difficult decisions of whether, when, and how to intervene. Although no single solution may be applicable to every case, consideration of a hemangioma’s pathogenesis and growth—particularly within the orbital apex—can inform our surgical judgment regarding indications, timing, and technique.
What follows is calculated results that someone left in the page.
'''
## Relaxed crystal structure (calculated, machine-learned potential, ±3 kJ/mol per atom)

### CuInSe2
Space group P3m1 (No. 156), 4 atoms in the conventional cell
Cell: a = 4.079 Å, c = 6.697 Å
In ×1 at 0.3333 0.6667 0.3600; neighbours 4 Se at 2.50–2.65 Å
Cu ×1 at 0.0000 0.0000 0.9233; neighbours 4 Se at 2.39–2.57 Å
Se ×1 at 0.0000 0.0000 0.5400; neighbours 1 Cu at 2.57 Å, 3 In at 2.65 Å
Se ×1 at 0.3333 0.6667 0.9871; neighbours 3 Cu at 2.39 Å, 1 In at 2.50 Å
Volume 96.5 Å³ per formula unit, formation energy -200 kJ/mol
'''
Cavernous hemangioma is the most common benign orbital tumor in adults. Quantitative data specific to the orbital apex are lacking, but hemangiomas likely represent a major proportion of well-circumscribed, round-to-oval masses in the region. Based on their signal intensity in conventional magnetic resonance imaging (MRI) scans (isointense to muscle in T1-weighted images; hyperintense in T2-weighted images), and their contrast-enhancement spread pattern in dynamic MRI scans (starting from one point or portion, rather than a wide area), imaging usually allows their differentiation from other apical tumors, such as schwannoma, neurofibroma, or meningioma. Based on their low-flow arterial input, they can generally be distinguished from other well-circumscribed vascular lesions, such as hemangiopericytoma, with multiphase dynamic computed tomography (CT) or MRI scanning.
A cavernous hemangioma is not a neoplasm in the usual sense of the term: it does not derive from a single, proliferating progenitor cell. Rather, it consists of interconnected, endothelially lined vascular channels with stromal septa of varied thickness ( Figure 1 , Top left and Top right). The observation of “budding” of the vascular spaces into the interstitium (a finding seen in arteriovenous fistulas) led Harris and Jakobiec to speculate that a low-grade, local hemodynamic shift could open new channels and promote their extension into surrounding tissue. We might take that pathogenetic concept a bit further, and relate it to the morbidity of both apical tumor growth and apical tumor removal.

As the neovascular network slowly advances into neighboring tissue, it induces a fibrous capsule at the interface ( Figure 1 , Center). Continued growth involves further budding of vascular channels into both the internal septa and the fibrous perimeter. The capsule, therefore, is continuously reconstituted just beyond the expanding plexus. In the process, it must displace, compress, or incorporate surrounding structures. In the anterior and middle orbit, the relatively mobile muscles, nerves, vessels, and loose fibrofatty matrix can generally accommodate that slow expansion by moving aside. Compression to the point of visual impairment tends to occur only with larger tumors, and substantial infiltration by the advancing capsule is uncommon. Because adhesions are tenuous, surgical extraction can often be easily accomplished with a cryoprobe.
In the orbital apex, in contrast, visually critical vessels and nerves are tightly compacted and directly apposed, with virtually no intervening fibrofatty matrix. Without room for displacement, tumor expansion takes a toll by compression and/or incorporation. Figure 1 (Bottom left and Bottom right) demonstrates the apical tumor of a patient with dense, diffuse visual field loss and acuity of 20/800 prior to removal. At one pole of the histopathologically confirmed cavernous hemangioma is the ophthalmic artery, whose adventitia was annexed by the lesion’s advancing capsule. The tumor’s fusion with the wall of the artery and compression of its lumen, rather than direct impact on the optic nerve, may have been the primary mechanism of the vision loss. That growth pattern also precluded surgical separation of the artery and tumor. The findings suggest that although cavernous hemangiomas are grossly well circumscribed and encapsulated, rather than diffuse and infiltrative, the distinction may be less clinically relevant in the crowded apex than elsewhere in the orbit. Indeed, the degree to which visually critical structures have been expropriated by tumor growth can be crucial in the surgical outcome. Unfortunately, such microanatomic details are not detectable preoperatively.
In formulating a management scheme, we should also consider what is known about the clinical behavior of these tumors. Orcutt and associates followed 11 visually asymptomatic patients with presumed cavernous hemangiomas that were found incidentally in scans for unrelated reasons (eg, headache, vertigo). All lesions were intraconal; those that were apical were not specified. All 11 patients were observed without treatment for an average of 3 years (range, 8 months to 10 years), and no tumor enlarged. The series, which did not include symptomatic patients who underwent surgery, suggests that at least some cavernous hemangiomas will cease growing spontaneously. In our pathogenetic construct, that might imply that local hemodynamic forces have equilibrated. Other hemangiomas, however, clearly do not lose their impetus for growth—even through decades of progressive expansion ( Figure 2 ).

Harris and Jakobiec reviewed 66 cases of cavernous hemangioma that had been surgically removed, on average, 10 years earlier. In that archival series, almost every case antedated CT scanning, and rather than being incidental findings, the lesions had actively grown to cause proptosis or impair vision. Although several tumors among the 66 had been incompletely excised (according to the operating surgeon or the reviewing pathologist), none recurred. In those cases, partial resection and/or surrounding postoperative changes might have rebalanced hemodynamic factors. However, as with the natural history, the long-term course after incomplete resection is not uniform or predictable. Figure 3 demonstrates the slow, continued growth of a subtotally excised tumor (not detected in a scan 5 years after surgery, but clearly visible 15 years later). In yet another variation, Henderson and associates followed a patient with an incompletely excised cavernous hemangioma for 18 years. The residual tumor enlarged during the first 11 years, remained stable for 2 years, and then involuted.